Credit: Securikett
Although excise tax management systems and tobacco control programmes have different goals – where the former is concerned with collecting taxes and the latter with protecting public health – there is a point at which these goals overlap, given that both parties have an interest in eliminating illicit trade.
One of the measures used to counter illicit trade consists of applying secure, unique identifying codes (UIDs), via a secure label or tax stamp, to tobacco or other products, so that they can be authenticated and traced through the supply chain.
The use of secure and traceable UIDs has thus become a universal requirement among tax authorities and tobacco control regulators, as well as other parties concerned with the eradication of illicit trade. Such widespread use means that the UID generating function, itself, should be open and universal, rather than trapped within an IT silo.
To this end, in 2016, the first global track and trace standard was developed: ISO 16678:2016 (ISO/DIS 22378) – ‘Guidelines for interoperable object identification and related authentication systems to deter counterfeiting and illicit trade’.
The standard describes a number of important and distinct functional units that make up a product identification and authentication scheme. Back in 2016, most systems that were in place – like our Codikett platform – typically consisted of functional units as depicted in Fig 1, at the centre of which was a trusted UID query processing function.
We subsequently followed up ISO 16678 with a new standard, ISO 22381:2018, pertaining to the implementation of interoperability between systems, where we identified a number of additional functional units, namely:
UID generating function (UIDGF)
Attribute assignment function (AAF) – ie. the assignment of product/manufacturing data to a UID
Trusted entry point (TEP).
Let’s take a closer look at how some of these interoperable functional units relate to excise tax management systems and tobacco product traceability.
In Fig 2, we can see how the trusted creation and issuance of UIDs is a prerequisite for both excise tax collection and tobacco product traceability.
In the case of tax collection, it is the tax stamps that are being traced, as opposed to the product. The UIDs allow for tax stamp traceability until the moment the stamps are applied to the product and activated – which is also the point at which excise tax is paid, or becomes due, and the product is ready for market.
In the case of tobacco control regulations, on the other hand, the emphasis moves to tracing the product itself. Regulations such as the WHO FCTC Protocol to Eliminate Illicit Trade in Tobacco Products and the EU Tobacco Products Directive (TPD) call for the track and trace of products. In the case of the TPD, the products must be tracked right up to the last economic operator before the retailer.
Despite these differences, it is possible to use one single secure UID – ideally applied to a tax stamp – to serve both tax collectors and public health bodies, which is why the UID generation function needs to be universal.
At Securikett, in 2021, we launched the Codikett cloud-based software platform for product verification and traceability. It is a generic solution, independent of other functional units, that can be applied to different business cases. These include tax stamps that carry a UID, or other security labels under public control that also carry UIDs (such as car inspection labels and highway vignettes), or security labels for recycling items like plastic bottles.
When we refer to the data that are assigned to a UID, there are in fact two types of such data: attribute and event. Attribute data refers to information pertaining to the product and its manufacturing, whereas event data refers to information generated along the distribution chain.
Typically, UIDs are used as a pointer to data that is stored on the internet rather than being printed together with the UID on the product. Having said this, one of the key provisions of the EU TPD contradicts this basic UID functionality, in that it requires certain product-related attribute data to be printed directly on the pack of tobacco products. Event data, on the other hand, can be assigned to the UID at a later stage, once it has been captured from the distribution chain (which, in fact, is the only way it can be added).
But, if event data can be added later, then why can’t attribute data? Indeed, it would be possible to do this in a safe way using blockchain. And it would be easier and cheaper (in particular for emerging countries) to have the UID pointing to all data, as well as have it pre-printed on tax stamps, in a secure printing facility, rather than installing costly equipment and processes to print the UID directly on the production line.
I think the reason why the TPD requires some of the attribute data to be directly printed on the product (which, by the way, is also the case for the pharmaceutical sector) is to protect against fraud, in particular that related to directly printed UIDs, which could be exposed to the manipulation of data such as expiry dates or target markets.
However, as already mentioned, it is possible to secure the assignment of attribute data in a blockchain, which would solve the whole problem. Although we might think of blockchain as a solution for capturing all events in the supply chain, a more important use is for capturing specific events such as UID issuance, batch data assignment to UIDs, and other events that may carry a certain risk.
Another functional unit relates to trusted entry points (TEPs) for enabling secure interoperability of diverse verification systems. A verifier (inspector) needs to have access to an application that can be considered as a TEP, given that one of the main risks facing a UID verification system is that the whole system could be counterfeited.
ISO standards define TEPs as a method provided and/or certified by a trust service operator for resolving, without ambiguity, any UID.
Together with Advanced Track & Trace, Securikett has developed a model to demonstrate TEP best practice. The model shows how an app for accessing data via a UID can be made more secure, by applying an electronic signature to the UID. Only once the app has identified this signature does it proceed with connecting to the relevant verification platform.
[simulation data, not part of this page]
____________
Relaxed crystal structures (computed, from a machine-learned potential, ±0.05 eV/atom)

### Mg14BSb
Space group Cm (No. 8), 32 atoms in the conventional cell
Cell: a = 11.050 Å, b = 6.344 Å, c = 10.603 Å, β = 100.20 °
Mg ×4 at 0.6860 0.2546 0.1148; neighbours 1 B at 2.27 Å, 10 Mg at 3.11–3.25 Å
Mg ×4 at 0.6028 0.2530 0.6154; neighbours 10 Mg at 3.13–3.22 Å, 2 Sb at 3.18 Å
Mg ×2 at 0.4362 0.5000 0.1123; neighbours 1 B at 2.28 Å, 10 Mg at 3.16–3.27 Å
Mg ×2 at 0.3505 0.0000 0.6180; neighbours 10 Mg at 3.15–3.22 Å, 2 Sb at 3.17 Å
Mg ×2 at 0.6443 0.0000 0.3693; neighbours 1 B at 2.30 Å, 10 Mg at 3.16–3.25 Å, 1 Sb at 3.24 Å
Mg ×2 at 0.7268 0.0000 0.8623; neighbours 1 Sb at 3.09 Å, 11 Mg at 3.17–3.23 Å
Mg ×4 at 0.3955 0.2482 0.3710; neighbours 1 B at 2.29 Å, 10 Mg at 3.14–3.27 Å, 1 Sb at 3.24 Å
Mg ×4 at 0.4770 0.2455 0.8674; neighbours 10 Mg at 3.11–3.24 Å, 1 Sb at 3.13 Å
Mg ×2 at 0.6436 0.5000 0.3673; neighbours 12 Mg at 3.16–3.22 Å
Mg ×2 at 0.7317 0.5000 0.8690; neighbours 11 Mg at 3.13–3.24 Å
B ×2 at 0.2905 0.5000 0.2396; neighbours 6 Mg at 2.27–2.30 Å
Sb ×2 at 0.3541 0.5000 0.6253; neighbours 12 Mg at 3.09–3.24 Å
Volume 365.7 Å³ per formula unit, formation energy 0.067 eV/atom

### Mg6BSb
Space group Amm2 (No. 38), 16 atoms in the conventional cell
Cell: a = 4.034 Å, b = 8.472 Å, c = 9.494 Å
Mg ×4 at 0.5000 0.7436 0.1429; neighbours 1 B at 2.44 Å, 8 Mg at 2.90–3.26 Å, 2 Sb at 3.14–3.22 Å
Mg ×4 at 0.0000 0.8270 0.8841; neighbours 2 B at 2.68 Å, 8 Mg at 2.93–3.46 Å, 2 Sb at 3.43 Å
Mg ×2 at 0.0000 0.5000 0.1173; neighbours 2 B at 2.54 Å, 6 Mg at 2.90–2.93 Å, 2 Sb at 3.01 Å
Mg ×2 at 0.0000 0.5000 0.6663; neighbours 2 Sb at 2.88 Å, 8 Mg at 2.97–3.46 Å
B ×2 at 0.5000 0.5000 0.2802; neighbours 8 Mg at 2.44–2.68 Å
Sb ×2 at 0.5000 0.5000 0.8823; neighbours 12 Mg at 2.88–3.43 Å
Volume 162.2 Å³ per formula unit, formation energy 0.120 eV/atom


Relaxed crystal structures (±5 kJ/mol per atom)

### Mg6BSb
Space group Pm (No. 6), 8 atoms in the conventional cell
Cell: a = 6.062 Å, b = 4.156 Å, c = 7.391 Å, β = 109.74 °
Mg ×1 at 0.7551 0.5000 0.0479; neighbours 1 B at 2.40 Å, 2 Sb at 2.93 Å, 7 Mg at 2.94–3.48 Å
Mg ×1 at 0.2705 0.5000 0.1719; neighbours 1 B at 2.32 Å, 6 Mg at 2.94–3.36 Å, 2 Sb at 2.98 Å
Mg ×1 at 0.9710 0.5000 0.5332; neighbours 1 B at 2.34 Å, 7 Mg at 3.01–3.38 Å, 2 Sb at 3.03 Å
Mg ×1 at 0.7837 0.0000 0.7643; neighbours 2 B at 2.45 Å, 7 Mg at 2.79–3.45 Å, 1 Sb at 3.37 Å
Mg ×1 at 0.2701 0.0000 0.8672; neighbours 2 B at 2.61 Å, 9 Mg at 2.79–3.48 Å, 1 Sb at 3.14 Å
Mg ×1 at 0.2984 0.0000 0.4738; neighbours 1 Sb at 2.89 Å, 6 Mg at 2.97–3.01 Å
B ×1 at 0.0074 0.5000 0.8588; neighbours 7 Mg at 2.32–2.61 Å
Sb ×1 at 0.6438 0.0000 0.2831; neighbours 9 Mg at 2.89–3.37 Å
Volume 175.2 Å³ per formula unit, formation energy 53 kJ/mol

---

### Mg14BSi
Space group Pm (No. 6), 16 atoms in the conventional cell
Cell: a = 6.215 Å, b = 8.924 Å, c = 6.294 Å, β = 105.99 °
Mg ×1 at 0.0805 0.5000 0.3667; neighbours 9 Mg at 3.10–3.37 Å
Mg ×1 at 0.6031 0.5000 0.9523; neighbours 11 Mg at 3.01–3.37 Å
Mg ×1 at 0.5763 0.0000 0.3479; neighbours 1 B at 2.46 Å, 1 Si at 2.86 Å, 9 Mg at 2.89–3.19 Å
Mg ×1 at 0.6185 0.5000 0.4783; neighbours 11 Mg at 2.99–3.33 Å
Mg ×1 at 0.1602 0.0000 0.9178; neighbours 1 B at 2.48 Å, 9 Mg at 2.93–3.19 Å, 1 Si at 2.95 Å
Mg ×1 at 0.0590 0.5000 0.8528; neighbours 9 Mg at 2.99–3.27 Å
Mg ×2 at 0.8268 0.1834 0.0627; neighbours 1 B at 2.51 Å, 1 Si at 2.82 Å, 9 Mg at 2.95–3.30 Å
____________
Even companies that are competitors can use the same TEP to access their individual response pages. We therefore think this functional unit is of high value for moving forward in an interoperable world.
The verification of a UID should be directly linked to the verification of a physical authentication feature on a product, given that a code, as such, can be cloned.
Therefore, to print a UID on a product without an accompanying authenticating element is not really telling us anything.
An example of this physical/digital link is provided by a solution that matches the Codikett UID on a tax stamp with a 2D data matrix code that has been laser-etched into a glass bottle.
The solution – known as the Laser ID Mark – was developed together with Bucher Emhart Glass, the leading manufacturer of glass container production technologies.
It consists of a unique, unclonable code (which can be in human-readable or 2D code form – or a combination of both), which is etched into individual bottles during the manufacturing process, while the glass is still hot. The etched code can then be linked in a database with a Codikett UID on a tax stamp affixed to the bottle.
Standardised coding technology is used to generate the codes, which carry information such as production line and date of manufacture. The codes can be read by a barcode reading app on a smartphone.
(simulation data from elsewhere)
<<<
## Crystal structures (calculated, ±1.2 kcal/mol per atom)

### Nd2Mn3Cu9As7
Space group P-6 (No. 174), 21 atoms in the conventional cell
Cell: a = 9.905 Å, c = 3.948 Å
Nd ×1 at 0.0000 0.0000 0.0000
Nd ×1 at 0.3333 0.6667 0.5000
Mn ×3 at 0.8910 0.4591 0.5000
Cu ×3 at 0.0896 0.7107 0.0000
Cu ×3 at 0.8307 0.2138 0.0000
Cu ×3 at 0.0493 0.2910 0.5000
As ×3 at 0.0871 0.4598 0.0000
As ×3 at 0.7918 0.0405 0.5000
As ×1 at 0.6667 0.3333 0.0000
Volume 335.4 Å³ per formula unit, formation energy -248 kcal/mol

### Sr2CuMn2As2O2
Space group I-4m2 (No. 119), 18 atoms in the conventional cell
Cell: a = 4.060 Å, c = 18.433 Å
Sr ×4 at 0.5000 0.5000 0.5901
Mn ×2 at 0.5000 0.5000 0.0000
Mn ×2 at 0.0000 0.5000 0.7500
Cu ×2 at 0.5000 0.0000 0.7500
As ×4 at 0.5000 0.5000 0.8313
O ×4 at 0.5000 0.0000 0.9992
Volume 151.9 Å³ per formula unit, formation energy -331 kcal/mol

### Pr2Mn3Cu9As7
Space group P-6 (No. 174), 21 atoms in the conventional cell
Cell: a = 9.908 Å, c = 3.962 Å
Pr ×1 at 0.3333 0.6667 0.0000
Pr ×1 at 0.0000 0.0000 0.5000
Mn ×3 at 0.7660 0.2087 0.5000
Cu ×3 at 0.7132 0.9574 0.0000
Cu ×3 at 0.9501 0.4537 0.0000
Cu ×3 at 0.0913 0.3765 0.5000
As ×3 at 0.9617 0.2086 0.0000
As ×3 at 0.0837 0.6268 0.5000
As ×1 at 0.6667 0.3333 0.0000
Volume 336.8 Å³ per formula unit, formation energy -250 kcal/mol
Same arrangement of atoms: La2Mn3Cu9As7, Ce2Mn3Cu9As7

### Na2CuAs
Space group Cmcm (No. 63), 16 atoms in the conventional cell
Cell: a = 8.763 Å, b = 7.154 Å, c = 5.287 Å
Na ×8 at 0.1742 0.1443 0.2500
Cu ×4 at 0.5000 0.0000 0.0000
As ×4 at 0.5000 0.2690 0.2500
Volume 82.9 Å³ per formula unit, formation energy -42 kcal/mol
>>>
Whilst the Codikett UID on the bottle shows that the tax stamp is valid, it doesn’t show that the bottle itself is. The Laser ID Mark does that. It makes the individual bottle identifiable and also facilitates the resorting of bottles for recycling purposes.
Furthermore, the marrying of the ID Mark with the tax stamp UID in a database ensures the stamp is attached to the item it was originally intended for, and is not being reused on a different bottle.
Another way to increase security is to work with tamper-evident technologies such as void labels, which are a special product of Securikett. When the label is peeled off, it leaves behind an irremovable pattern accompanied by the words ‘VOID’ or ‘OPEN’, indicating that the label is destroyed and can’t be reused. Once the label has been removed it is virtually impossible to reattach it.
The combination of physical and digital solutions is key. While the logical aspect of digital technologies is the backbone of modern solutions, the physical combination is needed for authentication. At Securikett, we have always focused on tamper evidence for this reason, because if a stamp can be transferred to something else for reuse, it’s as if it were actually a fake itself.
Going forward, it will be crucial for organisations in both the public and private sector to ensure they remain independent and futureproof, by thinking and acting in terms of trusted functional units. As far as the tax stamp and product track and trace fields are concerned, such units include:
UID issuance
/*
## Relaxed crystal structure (calculated, ±0.03 eV/atom)

### K4V3S5O23
Space group P2_1/c (No. 14), 140 atoms in the conventional cell
Cell: a = 8.662 Å, b = 16.047 Å, c = 14.475 Å, β = 108.10 °
K ×4 at 0.7204 0.1963 0.2398
K ×4 at 0.3694 0.0228 0.6194
K ×4 at 0.2445 0.2535 0.4847
K ×4 at 0.1404 0.4732 0.3587
V ×4 at 0.4001 0.6388 0.5805
V ×4 at 0.9226 0.1416 0.5886
V ×4 at 0.7358 0.8911 0.7463
S ×4 at 0.0373 0.6548 0.4393
S ×4 at 0.5613 0.5626 0.4009
S ×4 at 0.2824 0.3223 0.2348
S ×4 at 0.9399 0.9359 0.5997
S ×4 at 0.4331 0.8384 0.5575
O ×4 at 0.7439 0.1527 0.4597
O ×4 at 0.1383 0.1226 0.6916
O ×4 at 0.0044 0.2555 0.5634
O ×4 at 0.1637 0.3802 0.8620
O ×4 at 0.5992 0.4501 0.6667
O ×4 at 0.9628 0.8823 0.8413
O ×4 at 0.5063 0.3929 0.0019
O ×4 at 0.3772 0.3714 0.3211
O ×4 at 0.6928 0.3278 0.3483
O ×4 at 0.3443 0.5159 0.5786
O ×4 at 0.5301 0.2494 0.4593
O ×4 at 0.1758 0.8279 0.3417
O ×4 at 0.3476 0.1245 0.1394
O ×4 at 0.9839 0.8853 0.0129
O ×4 at 0.1386 0.9810 0.4178
O ×4 at 0.2286 0.2556 0.7670
O ×4 at 0.0675 0.1007 0.4950
O ×4 at 0.2140 0.8551 0.9545
O ×4 at 0.5058 0.6417 0.1628
O ×4 at 0.4418 0.0983 0.0061
O ×4 at 0.2879 0.0109 0.2633
O ×4 at 0.1028 0.9405 0.6667
O ×4 at 0.3738 0.1894 0.6676
Volume 478.1 Å³ per formula unit, formation energy -2.059 eV/atom
*/
Back to the page.
Secure attribute assignment
Transactional data management: ie. UIDs of tax stamps up to placement on the market, and products carrying UIDs through the distribution chain
Trusted entry points for queries.
And let’s not forget the importance of linking UIDs to physical authentication features.
Be prepared for global interoperation and don’t get caught up in IT silos!